Liberal Totalitarianism and the Trump Diversion

The ongoing political circus in the capital of the world’s most powerful empire opens almost daily  with a new act each day showcasing an even more bizarre and more revealing display of the internal rot of a culture and a political system in decline.
The day before Donald Trump’s first State of the Union address, the Russia-gate drama took an unexpected and dangerous turn with the vote by the House Intelligence Committee to release a now classified memo that alleges that senior members of the Federal Bureau of Investigations (FBI) may have misled the U.S. Foreign Intelligence Surveillance Court (FISA court) in order to secure a warrant to engage in what Republicans assert is a politically motivated effort that spied on the Trump campaign before he won the 2016 election and attempted to undermine his presidency.
Right-wing neoliberal Democrats who have engaged in a vigorous defense of the intelligence agencies of the U.S. state are concerned about the possible fallout with the public. They argue Republicans are deliberately undermining confidence in U.S. institutions by irresponsibly hurling allegations that support a growing public perception that the government and the individuals who populate governmental institutions are inherently corrupt.
Republicans now refer to this as “FBI-gate” and Democrats counter by appealing to the dubious belief that the FBI is some kind of neutral political force populated by people of unreproachable character—those who would never engage in the kind of crass partisanship being alleged by Republicans in Congress.
Even members of the Congressional Black Caucus — the one caucus that traditionally has always been wary of the FBI because of its history abuse against Black activists, including the Rev. Dr. Martin Luther King, Jr. — joined in the effort to prop up this institution and its former director Robert Mueller.
This new narrative of FBI integrity and neutrality is predicated on the assumption that most of the public has forgotten or is unaware of the notorious history of the FBI and its founder, J. Edgar Hoover. Hoover was a racist anti-Semite and fascist sympathizer. He shared his obsessive anti-communism and anti-Semitism with Heinrich Himmler, Hitler’s Gestapo chief, who Hoover corresponded with personally and kept on the FBI’s mailing list right up until the eve of the Nazi invasion of Poland in 1939.
As the nation’s political police, the FBI has been at the center of domestic repression and political manipulation for decades. From Hoover’s early career working as special assistant to Attorney General A. Mitchell Palmer, when Hoover was given the responsibility to plan and execute the infamous “Palmer raids” in which thousands were arrested in twenty-three states for “subversive activities,” to his and the FBI’s role in the first McCarthy period of repression in the 1950s through to the COINTELPRO program against the anti-war, Black Liberation and Civil Rights movement. The intelligence gathering, counter-insurgent role of the FBI has been consistent.
When the history and role of the FBI is objectively understood as a central component of the repressive state apparatus, it is not farfetched to accept the meaning of the August 2016 message Peter Strzock, the director of the FBI’s counter-intelligence division, sent to Lisa Page, a high-level official with whom he was romantically involved. In that message, it is clear that Strzock thought it prudent to develop a strategy to undermine a Trump presidency, even when the chance of Trump getting elected seem impossible to many.
Strzock is quoted as texting to Page over a secure device:

I want to believe the path you threw out for consideration in Andy’s office—that there’s no way he [Trump] gets elected—but I’m afraid we can’t take that risk. It’s like an insurance policy in the unlikely event that you die before you’re 40.

This quote reveals two things: (1) the thinking of individuals who hold institutional power and are well versed in the exercise of “extra-democratic” institutional power, or what some refer to as the power of the Deep State; and (2) the specific rationale for implementing what appears to have been a classic counter-intelligence project to influence, manipulate and control a political process, in this case the election for the presidency of the United States.
In response to the information coming out about the memo and the explosive allegations of governmental malfeasance, Rep. Adam Schiff, ranking Democratic member of House Intelligence Committee made the laughable statement that the vote to release the memo “politicize(s) intelligence process.” Perhaps Schiff hoped that the public had forgotten all of the instances of politicized intelligence from the manufactured data supporting the Gulf of Tonkin Resolution to the manufactured data about the existence of weapons of mass destruction that justified the disastrous attack on Iraq.
But what Schiff, as well as some Republicans, are concerned with is how the public will process and respond to the existence of a massive, coordinated effort to exercise unelected political power.
They are concerned the extent of the coordination between the state and elements of financial and corporate sectors exposes the hidden reality of how real power is exercised in Washington and the financial center in New York, the power behind the reach of the atrophied mechanisms of democratic accountability and control.
Beyond the Circus: Strengthening the Ideological and Political Mechanisms of Domination
It’s ironic, or perhaps just a reflection of the power of propaganda, that it is now just becoming apparent that while the attention of the people was mobilized and directed to fictitious external sources of electoral interference by the Russians, the real culprits working to undermine the limited democracy that does exist were always in the United States and in plain sight.
They are the ones who re-authorized extending FISA section 702 that allows the state to collect communications from U.S. citizens and even tap into communications databases of companies like Google to collect information without a warrant. They supported inserting provisions of the “Countering Foreign Propaganda and Disinformation Act” into the 2017 National Defense Authorization Act (NDAA) as one of Obama’s last legislative acts. They were silent as the government prosecuted whistleblowers under the Espionage Act, which justified expanded National Security Agency (NSA) surveillance and called for the head of former federal contractor-turned-whistleblower Edward Snowden. They think it is a good idea for Facebook to establish “counter speech” controls and for Google to adjust its algorithms to bury alternative news sites and sources of “radical” analysis.
And while Trump has been a useful idiot for the Deep State, it is important to clearly identify the forces driving this process and giving it political legitimacy–liberal Democrats!
Despite the phony news of economic prosperity that came out of Trump’s State of the Union speech on Tuesday night, the more insightful and “responsible” members of the ruling elite recognize the explosive potential of real opposition to the elite agenda and understand the crisis of confidence in and legitimacy of the system will continue to deepen.
The recognition of that has resulted in ruling-class elements being united in one very important area– “domestic national security.” That is to say not the threat of “terror attacks” or other physical threats, but the security that the ruling class is attempting to acquire for itself by strengthening the repressive state apparatus against the people. Using the gift of “Russia-gate” given to it by the Democrats, the state, in collaboration with the capitalist communication sector, has attempted to tighten its ideological grip on the public by limiting the range of information available to the public.
The neo-liberal right has always understood much better than many elements of the left what Cuba revolutionary Jose Marti meant when he said that “trenches of ideas are more powerful than weapons.”
So, while we are entertained by the theatrics of Trump and shudder with horror after his latest antic, the real forces of totalitarianism are working right under our noses, normalizing the capitalist dictatorship in the name of upholding freedom.

Which lines further down have "Relaxed" in them? List them unchanged.

<<<
Relaxed molecules, calculated positions (Å). Atoms in the order of the SMILES, hydrogens last

# C/N=C(/C[S@](C)=O)[Si](C)(C)C

N2=C3 Z: C1 and Si8 on the same side

{"atoms": ["C", "N", "C", "C", "S", "C", "O", "Si", "C", "C", "C", "H", "H", "H", "H", "H", "H", "H", "H", "H", "H", "H", "H", "H", "H", "H", "H", "H"],
 "positions": [[0.577, -1.259, 2.197], [1.141, -1.24, 0.861], [0.488, -0.703, -0.103], [1.216, -0.736, -1.429], [2.065, 0.838, -1.78], [3.31, 0.729, -0.498], [1.137, 1.929, -1.377], [-1.26, 0.099, -0.056], [-1.25, 1.664, 0.954], [-2.478, -1.152, 0.626], [-1.779, 0.476, -1.807], [0.331, -2.289, 2.456], [-0.311, -0.639, 2.329], [1.342, -0.924, 2.896], [1.978, -1.516, -1.433], [0.539, -0.873, -2.271], [3.853, 1.671, -0.532], [2.832, 0.588, 0.468], [3.978, -0.101, -0.721], [-0.531, 2.361, 0.526], [-0.992, 1.495, 1.999], [-2.24, 2.126, 0.925], [-2.339, -1.363, 1.685], [-3.493, -0.772, 0.492], [-2.408, -2.097, 0.084], [-1.101, 1.193, -2.27], [-1.825, -0.423, -2.425], [-2.78, 0.912, -1.795]]}

# N#Cc1ccc([C@H]2C=C2Br)cc1

{"atoms": ["N", "C", "C", "C", "C", "C", "C", "C", "C", "Br", "C", "C", "H", "H", "H", "H", "H", "H"],
 "positions": [[-3.91, -0.024, 2.811], [-2.966, 0.044, 2.143], [-1.796, 0.126, 1.318], [-1.261, -1.032, 0.749], [-0.128, -0.951, -0.044], [0.489, 0.279, -0.282], [1.708, 0.386, -1.128], [2.747, -0.737, -1.148], [1.998, -0.617, -2.192], [1.457, -1.246, -3.835], [-0.057, 1.429, 0.288], [-1.191, 1.362, 1.084], [-1.736, -1.985, 0.933], [0.281, -1.85, -0.485], [2.055, 1.406, -1.271], [3.507, -1.23, -0.573], [0.413, 2.386, 0.106], [-1.609, 2.254, 1.525]]}

# NC/N=C/C=C\c1ccc(F)cc1

N3=C4 E: C2 and C5 on opposite sides
C5=C6 Z: C4 and C7 on the same side

{"atoms": ["N", "C", "N", "C", "C", "C", "C", "C", "C", "C", "F", "C", "C", "H", "H", "H", "H", "H", "H", "H", "H", "H", "H", "H"],
 "positions": [[3.778, -0.839, -2.454], [3.168, 0.188, -1.64], [2.837, -0.27, -0.295], [1.633, -0.089, 0.088], [1.22, -0.474, 1.431], [-0.03, -0.405, 1.922], [-1.255, -0.041, 1.196], [-2.214, 0.753, 1.834], [-3.384, 1.13, 1.189], [-3.597, 0.683, -0.103], [-4.727, 1.036, -0.733], [-2.691, -0.129, -0.759], [-1.522, -0.489, -0.101], [3.146, -1.623, -2.546], [4.606, -1.19, -1.99], [2.283, 0.566, -2.163], [3.879, 1.007, -1.538], [0.896, 0.393, -0.561], [2.025, -0.789, 2.081], [-0.163, -0.624, 2.975], [-2.034, 1.092, 2.846], [-4.124, 1.751, 1.671], [-2.909, -0.478, -1.758], [-0.824, -1.155, -0.59]]}

# C#CC[C@](N)(C#N)CB(O)O

{"atoms": ["C", "C", "C", "C", "N", "C", "N", "C", "B", "O", "O", "H", "H", "H", "H", "H", "H", "H", "H", "H"],
 "positions": [[-0.096, 2.655, -0.904], [0.332, 1.914, -0.056], [0.867, 1.025, 0.968], [0.268, -0.395, 0.935], [-1.17, -0.326, 1.222], [0.97, -1.157, 1.997], [1.488, -1.753, 2.844], [0.497, -1.093, -0.412], [-0.4, -0.641, -1.646], [0.14, -0.84, -2.881], [-1.675, -0.192, -1.539], [-0.485, 3.295, -1.656], [0.693, 1.456, 1.957], [1.947, 0.938, 0.848], [-1.533, -1.26, 1.372], [-1.335, 0.191, 2.078], [0.301, -2.162, -0.276], [1.555, -1.025, -0.673], [-0.485, -0.611, -3.573], [-1.879, -0.021, -0.607]]}

# CP(C)[C@H](CC(=O)O)C(=O)O

C4 [C@H]: H18, C5, C9 anticlockwise seen from P2

{"atoms": ["C", "P", "C", "C", "C", "C", "O", "O", "C", "O", "O", "H", "H", "H", "H", "H", "H", "H", "H", "H", "H", "H"],
>>>

Relaxed molecules, calculated positions (Å). Atoms in the order of the SMILES, hydrogens last